Data:
/*
## Geometry and vibrations, computed (isolated molecules, Å, at the energy minimum)

### CC(=O)C[C@@H](c1ccccc1)C1CCC1, C14H18O

33
CC(=O)C[C@@H](c1ccccc1)C1CCC1 C14H18O
H -2.86 -2.28 -2.88
H 2.04 -0.17 3.81
C -0.04 0.86 0.22
H -1.54 0.35 -2.75
H -2.50 -0.30 -1.41
C -0.62 2.99 1.22
H -1.33 -1.95 -3.71
H -1.61 1.13 1.65
C 2.13 -0.33 2.74
C 1.18 2.86 -0.36
H 1.60 0.93 -1.17
H 0.45 -0.90 -1.92
C -0.83 1.62 1.08
H -1.17 -0.88 0.65
H 0.55 4.68 0.60
C -0.26 -0.63 0.10
H -0.28 -3.27 -1.86
H 2.17 0.62 2.21
C -0.99 -2.49 -1.61
H 3.05 -0.87 2.51
O 0.04 -1.46 2.97
C 0.97 1.50 -0.50
H -1.62 -2.83 -0.78
C -1.85 -1.90 -2.75
C -1.68 -0.51 -2.10
C 0.39 3.61 0.49
H 1.83 -1.18 0.27
H -1.25 3.56 1.89
C 0.89 -1.42 0.76
H 0.69 -2.49 0.65
C -0.46 -1.07 -1.34
C 0.94 -1.11 2.24
H 1.97 3.34 -0.93

Vibrational wavenumbers, cm⁻¹: 30, 39, 51, 56, 87, 103, 140, 164, 180, 212, 262, 321, 365, 405, 410, 416, 516, 546, 586, 608, 628, 658, 712, 762, 778, 790, 800, 846, 860, 908, 922, 934, 939, 964, 977, 988, 994, 1006, 1018, 1036, 1049, 1054, 1084, 1096, 1123, 1160, 1171, 1180, 1201, 1204, 1225, 1229, 1251, 1258, 1262, 1273, 1289, 1301, 1313, 1348, 1354, 1372, 1394, 1408, 1469, 1481, 1482, 1483, 1488, 1490, 1516, 1532, 1631, 1652, 1770, 3030, 3034, 3040, 3046, 3051, 3057, 3068, 3097, 3104, 3112, 3118, 3133, 3161, 3169, 3175, 3186, 3195, 3207
Zero-point energy: 751 kJ/mol
Entropy at 298.15 K (vibrations below 60 cm^-1 counted as 60): 510.9 J/(mol K)
Rotational constants (GHz): 0.701, 0.503, 0.347

### COc1ccc2cc(SC[Si](C)(C)C)nnc2n1, C12H17N3OSSi

35
COc1ccc2cc(SC[Si](C)(C)C)nnc2n1 C12H17N3OSSi
C 3.35 2.78 0.06
H 4.68 2.55 2.33
C 0.45 -0.88 -1.14
H 2.35 2.19 -3.13
H -2.54 -2.79 2.61
O 4.12 3.69 0.68
C 3.23 2.97 -1.36
C -4.15 -2.08 -1.00
H -3.56 -3.88 1.67
H -1.65 -0.08 1.40
S -0.57 -2.11 -1.86
H -1.62 -3.88 -0.75
C 1.01 0.09 -1.96
H -5.05 -1.55 -0.67
H 3.75 3.80 -1.81
H 3.28 3.60 2.58
C 2.48 2.10 -2.06
H 0.82 0.10 -3.03
C -2.42 -0.18 0.63
H -2.06 0.33 -0.26
C -1.30 -2.89 -0.40
Si -2.80 -1.97 0.28
N 0.67 -0.92 0.19
H -4.22 -2.36 2.27
H -3.83 -1.64 -1.94
H -4.43 -3.12 -1.19
C -3.33 -2.83 1.85
H 4.91 4.33 2.41
C 1.82 1.04 -1.36
C 2.01 0.95 0.04
N 2.78 1.84 0.74
C 4.25 3.53 2.09
H -0.52 -3.04 0.34
N 1.43 -0.02 0.77
H -3.32 0.33 0.97

Vibrational wavenumbers, cm⁻¹: 20, 28, 32, 71, 112, 122, 139, 150, 155, 165, 176, 184, 190, 206, 211, 218, 226, 234, 258, 313, 361, 382, 418, 429, 475, 511, 548, 581, 589, 604, 640, 660, 668, 679, 703, 708, 718, 757, 769, 775, 801, 817, 838, 844, 865, 871, 882, 907, 967, 988, 995, 1054, 1091, 1115, 1129, 1160, 1175, 1185, 1218, 1238, 1286, 1287, 1294, 1304, 1326, 1369, 1400, 1409, 1456, 1459, 1461, 1462, 1468, 1471, 1478, 1493, 1501, 1507, 1509, 1586, 1623, 1671, 3026, 3026, 3027, 3047, 3062, 3104, 3107, 3109, 3111, 3112, 3122, 3124, 3144, 3178, 3179, 3188, 3221
Zero-point energy: 718 kJ/mol
Entropy at 298.15 K (vibrations below 60 cm^-1 counted as 60): 601.6 J/(mol K)
Rotational constants (GHz): 0.810, 0.158, 0.144

### N#CC[C@@H](N)C(F)(F)F, C4H5F3N2

14
N#CC[C@@H](N)C(F)(F)F C4H5F3N2
N -0.80 1.30 0.43
C 0.34 0.41 0.35
C -0.44 -0.28 -1.91
F 1.26 -1.65 1.06
F -0.86 -1.62 0.66
N -1.37 -0.60 -2.53
H 1.50 -0.58 -1.19
C 0.16 -0.89 1.12
C 0.70 0.16 -1.11
H -1.62 0.87 0.02
H 1.06 1.09 -1.54
H -1.02 1.53 1.39
F -0.08 -0.64 2.41
H 1.19 0.90 0.82
*/

Task:
How many lines further up contain "vibrations"?

Answer:
3

Local Transport and Connectivity Plan
Information about the Local Transport and Connectivity Plan (LTCP) strategy including summaries.
On this page
About the LTCP
Our Local Transport and Connectivity Plan (pdf format, 4.7MB) was adopted by full council in July 2022. The LTCP is our statutory Local Transport Plan, required under the Transport Act 2000.
The LTCP is our fifth local transport plan and replaces the previous local transport plan (LTP4) which was adopted in 2015.
We have called it the Local Transport and Connectivity Plan to better reflect our strategy both for digital infrastructure and for connecting the whole county. The LTCP covers the time period to 2050.
Vision and aims
The LTCP outlines a clear vision to deliver a net-zero Oxfordshire transport and travel system that enables the county to thrive while protecting the environment and making Oxfordshire a better place to live for all residents.
In order to track the delivery of the vision, the LTCP includes a set of headline targets.
These include targets to:
- reduce 1 in 4 current car trips by 2030
- deliver a net-zero transport network by 2040
- and have zero, or as close as possible, road fatalities or life-changing injuries by 2050.
How we will achieve this
We plan to achieve this by:
- reducing the need to travel
- discouraging individual private vehicle journeys
- and making walking, cycling, public and shared transport the natural first choice.
The LTCP vision and policies will be used to influence and inform how we manage transport and the types of schemes we implement.
We are now working to implement the policies in the LTCP and develop the part 2 supporting strategies.
Supporting strategies
We have developed three initial supporting strategies for freight and logistics, active travel and innovation. These build upon the high-level policies in the LTCP but provide more detail about our proposals and how they will be delivered.
Work is now commencing on developing the remaining supporting strategies including area and corridor travel plans and public transport.
Active Travel Strategy
The Active Travel Strategy focuses on active travel modes (walking, wheeling and cycling), which are key to delivering the LTCP and the County Council’s plans for the next 10 years.
Mobility hub strategy
The Mobility Hub Strategy - July 2023 (pdf format, 2.5Mb) focuses on transport interchanges across the county to improve the way we travel and to better integrate different transport modes. We are developing proposals for future locations for mobility hubs as part of the development of Area Travel Plans across the county.
Freight and logistics strategy
The Freight and Logistics Strategy (pdf format, 2.1Mb) addresses some of the challenges associated with the movement of goods in Oxfordshire and sets out the actions required to deliver appropriate, efficient, clean and safe movement. It builds on the high-level freight policies in the LTCP.
Innovation Framework
The Innovation Framework (pdf format, 3.2Mb) sets out guidance for how to consider innovation within planning and development. The Innovation Framework sets out a series of principles which should be applied to the integration of innovation into new development and infrastructure so that innovation is used to further policies and strategies such as those within this LTCP.
Part 2 supporting plans
The LTCP will also be supported by area and corridor travel plans, bus strategy, rail strategy, and digital infrastructure strategy. These are being produced as a ‘part 2’ of the LTCP. The digital infrastructure strategy was updated in summer 2022 . Timescales are yet to be confirmed for the bus strategy and, rail strategy.
LTCP Monitoring Report
In order to demonstrate progress on delivering the LTCP, progress made against the headline targets and performance against the key performance indicators (KPI), we committed to publishing annual monitoring reports. Our first annual monitoring report (pdf format, 1.3 MB) was approved by cabinet for publication in October 2023, and our second annual monitoring report (pdf format, 1.7 MB) was approved by cabinet for publication in November 2024.
Sustainable School Travel Strategy 2024/25
This strategy (pdf format, 308 KB) details the proposals for promoting and supporting sustainable travel options for school and college journeys.
Frequently asked questions
How was the LTCP developed?
The LTCP was developed and consulted in three stages. Consultation reports have been published and are available for both the vision document consultation (pdf format, 538Kb) and LTCP consultation (pdf format, 1.4Mb).
What baseline evidence was used to support the LTCP?
The LTCP is supported by a baseline evidence report (pdf format, 2.5Mb) and an Integrated Sustainability Appraisal (pdf format, 10Mb). The Integrated Sustainability Appraisal was conducted by specialist consultants AECOM.